NMSBVI Orientation & Mobility Inventory
Q&M Document Downloads | Video Information | O&M Inventory Tips | Q&M Inventory Ratings | Q&M Spreadsheet & PLEP Information
Disclaimer. The O&M Inventory is a tool created for use by Certified Orientation & Mobility Specialists (COMS) with their students/clients. Each COMS must rely on his/her professional judgment when using the O&M Inventory and teach skills according to his/her own training. The O&M Inventory does not have skill items for everything each COMS teaches and may include skill items that a COMS may not teach. For the former, thorough COMS generated session notes are important for documentation of the teaching of those skills. For the later, any skill item a COMS doesn’t believe is appropriate for a student/client is simply rated as zero—which does not count against the score. Use of the O&M Inventory must be done in alignment with the professional judgment and training of the COMS using it.
The NMSBVI Orientation & Mobility (O&M) Inventory was developed as a means of quantifying student progress across the many domains that make up O&M. The goal was to create a user friendly assessment tool that quickly allowed an O&M to identify areas of need for individual students, document progress/regression, and make the writing of evaluations, goals, PLEPs (Present Level of Educational Performance), and progress notes quick and painless. Further, there was a need to structure it in such a way as to allow paperwork averse O&Ms to easily track student progress over time. The Inventory aspires to meet these needs.
O&M Inventory Document Downloads
O&M Inventory 6.0m - Excel Document (for academic students 6 years and older)
O&M (M)Inventory 2.0 - Excel Document (for students with multiple impairments)
O&M Inventory Assessment Checklist - Word Document
Wheelchair O&M Inventory - Excel Document
O&M Inventory Eval Shell - Word Document
B6OMSI-RE (Research Edition)
B6OMSI-RE (Research Edition) CHECKLIST
B6OMSI-RE (Research Edition) Evaluation Report Template (For NMSBVI Staff Use)
B6OMSI Evaluation Template (For External Agency Use)
Video Information and Tutorials
For those who are averse to reading what amounts to an instruction manual, there are some Youtube clips that provide the information below in a different format:
O&M Inventory
O&M Inventory Update Version 5.2
O&M Inventory Integration
O&M (M)Inventory Update Version 2.0
O&M Session Notes Template
Download the Session Template Workbook
This is an Excel workbook based session notes template that allows you to keep all of your students’ session notes and see at a glance how much time you owe the students on your caseload. Download the free template and change the name to whatever you need for your purposes, such as Mary’s Session Notes 19-20. On the front page – called Track in the tabs at the bottom of the screen – enter the names for your students, how much time you see (column F) and how many times you see them per week (column G). Then use the numbered tabs at the bottom of the screen to navigate to the page for each of your students. On those pages enter the date (column A), time you owed your student for that lesson (column B), the time you actually saw him (column C) and then your session notes (column E). Column D is titled Difference and will calculate whether you met, exceeded, or fell short of the time you owed the student. All of it is calculated in row 203, which leaves you room for recording 200 O&M sessions per student—more than there are school days in a year. The boxes should expand to show all the text you enter. Please see the accompanying video for more information.
O&M Session Notes Template Video
O&M Inventory Tips
Users don’t need to worry about using a credit card or purchase order and can instead simply download the form from the NMSBVI website.
Users don’t need to know much of anything about Excel. Users do need to have access to Excel to get the Inventory to open. The Inventory will open in Numbers as well for those who don’t use PCs.
This allows users to access a fresh copy of the Inventory even when Internet access is not available.
The downloaded form itself never has had data entered into it; it remains pristine and allows users to make as many copies as needed without ever resorting to deleting information entered for another student. Should data be saved on the downloaded form, all that needs to be done is to download the form again.
O&M Inventory Ratings Information
What follows is calculated results that someone left in the page.
+++
In3NO3 polymorphs (computed, ±1.1 kcal/mol)

a) R-3m, 94.0 Å³ per formula unit, relative energy 0.0 kcal/mol
   In: 2 N at 2.13 Å, 4 O at 2.25 Å
   In: 1 N at 2.09 Å, 3 O at 2.10 Å
   In: 6 O at 2.18 Å
   N: 4 In at 2.09–2.13 Å
   O: 4 In at 2.10–2.25 Å

b) Ima2, 94.1 Å³ per formula unit, relative energy 3.6 kcal/mol
   In: 2 N at 2.13 Å, 4 O at 2.23–2.26 Å
   In: 1 N at 2.06 Å, 3 O at 2.11–2.13 Å
   In: 1 N at 2.12 Å, 5 O at 2.19–2.23 Å
   N: 4 In at 2.06–2.13 Å
   O: 4 In at 2.13–2.26 Å
   O: 4 In at 2.11–2.23 Å

* * *

## Crystal structures (computed, ±0.07 eV/atom)

Hg2Mo5O16
Space group P2/c (No. 13), 46 atoms in the conventional cell
Cell: a = 9.181 Å, b = 5.475 Å, c = 14.218 Å, β = 110.83 °
Hg ×4 at 0.0946 0.6961 0.7044
Mo ×2 at 0.5000 0.6382 0.7500
Mo ×4 at 0.2668 0.2766 0.5704
Mo ×4 at 0.3695 0.1776 0.9105
O ×4 at 0.0910 0.3296 0.4777
O ×4 at 0.1901 0.1458 0.8207
O ×4 at 0.2249 0.0455 0.6362
O ×4 at 0.2857 0.5495 0.6640
O ×4 at 0.4871 0.6681 0.3433
O ×4 at 0.4400 0.8327 0.8240
O ×4 at 0.3788 0.8987 0.9985
O ×4 at 0.3434 0.5941 0.4855
Volume 334.0 Å³ per formula unit, formation energy -1.755 eV/atom

Tm2Co7
Space group R-3m (No. 166), 54 atoms in the conventional cell
Cell: a = 4.942 Å, c = 35.833 Å
Tm ×6 at 0.0000 0.0000 0.9481
Tm ×6 at 0.0000 0.0000 0.8514
Co ×3 at 0.6667 0.3333 0.8333
Co ×6 at 0.0000 0.0000 0.7215
Co ×6 at 0.6667 0.3333 0.9447
Co ×9 at 0.8333 0.6667 0.6667
Co ×18 at 0.0015 0.5007 0.8903
Volume 126.3 Å³ per formula unit, formation energy -0.171 eV/atom
Same arrangement of atoms: Nd2Ir7, Ho2Co7, Sm2Co7, Er2Co7

NaIn3
Space group I4/mmm (No. 139), 8 atoms in the conventional cell
Cell: a = 4.606 Å, c = 9.310 Å
Na ×2 at 0.5000 0.5000 0.5000
In ×4 at 0.5000 0.0000 0.7500
In ×2 at 0.5000 0.5000 0.0000
Volume 98.8 Å³ per formula unit, formation energy -0.090 eV/atom
Same arrangement of atoms: PtHg3, AgAu3, MgHg3, Ag3Cd

Ti2Cu
Space group Fd-3m (No. 227), 96 atoms in the conventional cell, origin choice 2
Cell: a = 11.426 Å
Ti ×16 at 0.0000 0.2500 0.7500
Ti ×48 at 0.8750 0.3750 0.1898
Cu ×32 at 0.7894 0.4606 0.9606
Volume 46.6 Å³ per formula unit, formation energy -0.001 eV/atom
Same arrangement of atoms: Mg2Pd

PuSb3
Space group P6_3/mmc (No. 194), 8 atoms in the conventional cell
Cell: a = 6.406 Å, c = 5.759 Å
Pu ×2 at 0.6667 0.3333 0.2500
Sb ×6 at 0.3462 0.1731 0.7500
Volume 102.3 Å³ per formula unit, formation energy -0.486 eV/atom

PaBi3
Space group I4/mmm (No. 139), 8 atoms in the conventional cell
Cell: a = 4.570 Å, c = 10.804 Å
Pa ×2 at 0.0000 0.0000 0.0000
Bi ×4 at 0.0000 0.5000 0.2500
Bi ×2 at 0.0000 0.0000 0.5000
Volume 112.8 Å³ per formula unit, formation energy -0.245 eV/atom
Same arrangement of atoms: TiGa3

Nd3Zn
Space group I4/mmm (No. 139), 8 atoms in the conventional cell
Cell: a = 4.708 Å, c = 9.810 Å
Nd ×4 at 0.5000 0.0000 0.7500
Nd ×2 at 0.0000 0.0000 0.5000
Zn ×2 at 0.5000 0.5000 0.5000
Volume 108.7 Å³ per formula unit, formation energy -0.060 eV/atom
Same arrangement of atoms: Pm3Hg, Sm3Hg, Nd3Hg

HoIO
Space group R-3m (No. 166), 18 atoms in the conventional cell
Cell: a = 3.883 Å, c = 31.656 Å
Ho ×6 at 0.3333 0.6667 0.0440
I ×6 at 0.0000 0.0000 0.1117
O ×6 at 0.0000 0.0000 0.3066
Volume 68.9 Å³ per formula unit, formation energy -2.946 eV/atom
Same arrangement of atoms: HfNI, ZrNI, ZrNBr, HoBrO
+++
The Inventory derives percentages based on ratings provided by users The ratings are as follows:
O&M Inventory Information
It is easy for users to navigate between pages of the Excel workbook. Along the bottom edge of the screen are a number of tabs with names that correspond to the 15 domains covered in the Inventory. Clicking on a tab takes the user to that page. Alternately, the user can use keyboard commands Control + Page Up and Control + Page Down to move between the tabs as well.
• The most obvious change is the inclusion of hyperlinks. Users can now navigate to the domain pages from the Front Page by clicking on the links in column A such as Self Protection or Rural Travel. Doing so will open that domain page in cell A1 (top left corner of the domain page). Users can navigate to the report page for each of the 12 assessment periods by clicking on the word Percent at the top of the column of the desired assessment period. Doing so will open the report page for that assessment period.
• When using the report pages, typing the name of the student in cell A1 (in green) on the first report tab (R1) will now carry through to the other 11 report pages.
• A few tweaks were made to the language of the report pages to make them easier to clean up when writing evaluations, progress reports, PLEPs, strengths/concerns, and goals.
The Front Page includes the 15 domains covered in the Inventory (3A-17A), blue and yellow (which are NMSBVI’s school colors) shaded areas, an area (1A) to insert the student’s name, and areas to insert the date (1b-1m) the Inventory is completed. Each blue and yellow column represents one assessment period. There are 12 total blue and yellow columns which could be used to track progress on one student over 12 assessment periods. Those assessment periods could be quarterly, yearly, or more widely spaced depending on user need. Whatever the time period between assessments, the user will have data in one handy place (the page prints out as one sheet) over multiple assessment periods. There is also a line in which the O&M can set a goal (B19-M19) and a line right below it that calculates the progress to the goal.
The other pages of the Inventory have a different layout from the front page. Most importantly, these are the pages where the user enters data. Once the appropriate page has been located the user can enter the month and year (1D, 1F, 1H, 1J, 1L, 1N) the assessment is being completed. The user then enters data in the column under “Input Data” (columns C, E, G, I, K, M). To the left of the column the user will see the skill that is to be rated. The user rates the student 0-5 (see above scale, which is repeated on each page of the Inventory). It is easiest to click on the first white cell under “Input Data”, enter the appropriate number, arrow down, enter the appropriate number and so on. Each page contains 12 different assessment periods, which go from left to right and from top to bottom—data is entered in 4C (1st assessment) then 4E (2nd assessment) then 4G (3rd assessment) through 4M (6th assessment), then down the page to the next set of six assessment periods. The aggregate data is transferred automatically to the front page.
It takes about 30 minutes to complete the Inventory for a student who has worked on almost all of the assessment areas while reassessment takes 10-15 minutes; user mileage will vary. The Inventory was created with the measurable nature of IEPs in mind. Instead of crafting goals such as:
Student name will improve his crossings as demonstrated by consistently identifying parallel traffic in the near lane by pointing to the parallel traffic in the near lane 80% of trials/8 of ten trials by the end of the 2012 school year.
The user has the option of writing a goal such as:
Student name will improve his O&M skills as demonstrated by increasing his score on the O&M Inventory Street Crossing domain from 69.9% to a minimum of 75% by the end of the x school year.
Next comes simulation data. The piece continues afterwards.
=====
## Relaxed crystal structures (computed, ±0.7 kcal/mol per atom)

### NaEuDySeO6
Space group P1 (No. 1), 40 atoms in the conventional cell
Cell: a = 8.001 Å, b = 8.018 Å, c = 8.179 Å, α = 89.95 °, β = 89.73 °, γ = 89.64 °
Na ×1 at 0.4743 0.4966 0.9643
Na ×1 at 0.9555 0.5076 0.5091
Na ×1 at 0.0016 0.0137 0.5093
Na ×1 at 0.4868 0.0055 0.9975
Eu ×1 at 0.4988 0.9327 0.4008
Eu ×1 at 0.9948 0.4842 0.9228
Eu ×1 at 0.0509 0.0367 0.0636
Eu ×1 at 0.4940 0.5271 0.5117
Dy ×1 at 0.2593 0.2323 0.7371
Dy ×1 at 0.2161 0.6976 0.2385
Dy ×1 at 0.7434 0.7825 0.7532
Dy ×1 at 0.7516 0.2671 0.2441
Se ×1 at 0.7989 0.7410 0.2092
Se ×1 at 0.7486 0.2626 0.7404
Se ×1 at 0.2729 0.2696 0.2951
Se ×1 at 0.2472 0.7439 0.7589
O ×1 at 0.6760 0.0141 0.2177
O ×1 at 0.7677 0.0493 0.6996
O ×1 at 0.2848 0.9570 0.2020
O ×1 at 0.2044 0.9602 0.8022
O ×1 at 0.8535 0.7887 0.0093
O ×1 at 0.2035 0.6865 0.9724
O ×1 at 0.8109 0.2415 0.9578
O ×1 at 0.1788 0.2797 0.9795
O ×1 at 0.9695 0.8289 0.2952
O ×1 at 0.9947 0.1855 0.2853
O ×1 at 0.0283 0.7048 0.7188
O ×1 at 0.9719 0.2942 0.6974
O ×1 at 0.8869 0.5353 0.1985
O ×1 at 0.7328 0.4919 0.7846
O ×1 at 0.2126 0.4531 0.3882
O ×1 at 0.2873 0.5180 0.7296
O ×1 at 0.6856 0.7312 0.5105
O ×1 at 0.2907 0.7742 0.5488
O ×1 at 0.7024 0.3129 0.5289
O ×1 at 0.3165 0.1650 0.4763
O ×1 at 0.4693 0.6756 0.2812
O ×1 at 0.4791 0.3380 0.2606
O ×1 at 0.4651 0.7695 0.8089
O ×1 at 0.5333 0.2442 0.7912
Volume 131.2 Å³ per formula unit, formation energy -543 kcal/mol

### NaEuDySeO6
Space group F-43m (No. 216), 40 atoms in the conventional cell
Cell: a = 7.930 Å
Na ×4 at 0.2500 0.2500 0.7500
Eu ×4 at 0.7500 0.7500 0.2500
Dy ×4 at 0.5000 0.5000 0.0000
Se ×4 at 0.0000 0.5000 0.0000
O ×24 at 0.0000 0.5000 0.2244
Volume 124.7 Å³ per formula unit, formation energy -531 kcal/mol
Same arrangement of atoms: BaCaLaSbO6, SrCaYNbO6, CaLaEuSbO6, BaSrNiBiO6

### NaEuDyWO6
Space group F-43m (No. 216), 40 atoms in the conventional cell
Cell: a = 8.216 Å
Na ×4 at 0.5000 0.5000 0.5000
Eu ×4 at 0.0000 0.5000 0.5000
Dy ×4 at 0.2500 0.7500 0.7500
W ×4 at 0.7500 0.2500 0.2500
O ×24 at 0.9824 0.2500 0.2500
Volume 138.6 Å³ per formula unit, formation energy -664 kcal/mol
Same arrangement of atoms: SrCaSmSbO6, EuGaSnSbO6, BaSrFeBiO6, SrCaNdSbO6

* * *

## Crystal structures of KEuDyBiO6 (±7 meV/atom)

1) F-43m, 147.5 Å³ per formula unit, relative energy 246 meV/atom
   K: 12 O at 2.97 Å
   Eu: 12 O at 2.97 Å
   Dy: 6 O at 2.15 Å
   Bi: 6 O at 2.04 Å
   O: 1 Bi at 2.04 Å, 1 Dy at 2.15 Å, 2 K at 2.97 Å, 2 Eu at 2.97 Å
2) P4_2, 143.9 Å³ per formula unit, relative energy 0 meV/atom
   K: 12 O at 2.66–3.43 Å
   Eu: 8 O at 2.31–2.65 Å
   Dy: 6 O at 2.19–2.31 Å
   Bi: 6 O at 2.07–2.13 Å
   O: 1 Bi at 2.07–2.13 Å, 1 Dy at 2.19–2.31 Å, 1 to 2 Eu at 2.31–2.65 Å, 2 K at 2.66–3.43 Å
=====
Back to the piece.
Student name will improve his O&M skills as demonstrated by increasing his score on the O&M Inventory from 83.3% to a minimum of 88.5% on the O&M Inventory by the end of the x school year.
The Inventory is designed to show progress over time in the domains of O&M instruction, not serve as a letter grade. Also, the Inventory is primarily designed for O&M students who are already in school as well as adults in rehab settings. O&Ms serving very young students are encouraged to use the B-6 O&M Inventory, developed by NMSBVI O&Ms who work with children in that age range.
While testing out the Inventory it was revealed that students with multiple impairments tended to score very poorly and that their scores were not likely to improve dramatically over time. The NMSBVI O&M (M)Inventory was created specifically for students with multiple impairments. The 15 domains have been rethought with these students in mind. The result is a tool that will hopefully provide meaningful evaluation of students with multiple impairments.
The piece is interrupted here by calculated results:
<<<
Crystal structure (calculated, from a machine-learned potential, ±3 kJ/mol per atom)

Mg14SnVO16
Space group Pm (No. 6), 32 atoms in the conventional cell
Cell: a = 4.328 Å, b = 8.497 Å, c = 8.503 Å, β = 90.33 °
Mg ×1 at 0.0024 0.5000 0.9980; neighbours 6 O at 1.96–2.18 Å
Mg ×1 at 0.0022 0.0000 0.5002; neighbours 6 O at 1.96–2.18 Å
Mg ×2 at 0.5055 0.2504 0.9996; neighbours 6 O at 2.12–2.16 Å
Mg ×2 at 0.4952 0.2429 0.5011; neighbours 6 O at 2.06–2.24 Å
Mg ×1 at 0.5045 0.0000 0.7499; neighbours 6 O at 2.12–2.16 Å
Mg ×1 at 0.4919 0.5000 0.7569; neighbours 6 O at 2.06–2.21 Å
Mg ×1 at 0.5063 0.0000 0.2509; neighbours 6 O at 2.12–2.16 Å
Mg ×1 at 0.4992 0.5000 0.2415; neighbours 6 O at 2.06–2.32 Å
Mg ×2 at 0.0033 0.2459 0.7535; neighbours 6 O at 2.09–2.17 Å
Mg ×2 at 0.0062 0.2464 0.2457; neighbours 6 O at 2.09–2.17 Å
V ×1 at 0.0053 0.0000 0.0000; neighbours 6 O at 2.14–2.16 Å
Sn ×1 at 0.9537 0.5000 0.4964; neighbours 6 O at 1.96–2.37 Å
O ×1 at 0.0045 0.0000 0.7489; neighbours 5 Mg at 2.09–2.16 Å, 1 V at 2.14 Å
O ×1 at 0.0018 0.5000 0.7659; neighbours 5 Mg at 1.97–2.21 Å, 1 Sn at 2.30 Å
O ×1 at 0.0061 0.0000 0.2515; neighbours 5 Mg at 2.09–2.16 Å, 1 V at 2.14 Å
O ×1 at 0.0206 0.5000 0.2281; neighbours 5 Mg at 1.96–2.26 Å, 1 Sn at 2.30 Å
O ×2 at 0.5048 0.2491 0.7507; neighbours 6 Mg at 2.12–2.17 Å
O ×2 at 0.5076 0.2506 0.2504; neighbours 6 Mg at 2.12–2.17 Å
O ×1 at 0.5052 0.0000 0.0007; neighbours 4 Mg at 2.13 Å, 2 V at 2.16 Å
O ×1 at 0.5071 0.5000 0.9987; neighbours 6 Mg at 2.06–2.18 Å
O ×1 at 0.5067 0.0000 0.5000; neighbours 6 Mg at 2.06–2.18 Å
O ×1 at 0.4062 0.5000 0.5096; neighbours 2 Sn at 1.96–2.37 Å, 4 Mg at 2.13–2.32 Å
O ×2 at 0.0054 0.2513 0.9995; neighbours 5 Mg at 2.09–2.16 Å, 1 V at 2.14 Å
O ×2 at 0.0118 0.2311 0.5009; neighbours 5 Mg at 1.96–2.24 Å, 1 Sn at 2.30 Å
Volume 312.7 Å³ per formula unit, formation energy −8732 kJ/mol

-----

Crystal structures (calculated, ±5 kJ/mol per atom)

### Mg4Si7
Space group P1 (No. 1), 22 atoms in the conventional cell
Cell: a = 4.257 Å, b = 6.856 Å, c = 13.716 Å, α = 84.57 °, β = 88.09 °, γ = 83.91 °
Mg ×1 at 0.2629 0.0305 0.9235; neighbours 10 Si at 2.78–3.13 Å, 1 Mg at 3.25 Å
Mg ×1 at 0.2333 0.3760 0.5106; neighbours 4 Si at 2.66–2.71 Å, 8 Mg at 3.04–3.35 Å
Mg ×1 at 0.7757 0.2300 0.3428; neighbours 6 Si at 2.80–2.94 Å, 4 Mg at 3.35–3.46 Å
Mg ×1 at 0.7035 0.5398 0.6589; neighbours 6 Si at 2.79–2.99 Å, 5 Mg at 3.17–3.32 Å
Mg ×1 at 0.1813 0.4937 0.8431; neighbours 8 Si at 2.73–2.99 Å, 3 Mg at 3.25–3.32 Å
Mg ×1 at 0.7567 0.6839 0.1943; neighbours 8 Si at 2.76–3.05 Å, 1 Mg at 3.21 Å
Mg ×1 at 0.7010 0.6926 0.4281; neighbours 7 Si at 2.73–2.99 Å, 6 Mg at 3.13–3.46 Å
Mg ×1 at 0.7483 0.0578 0.5822; neighbours 8 Si at 2.72–3.14 Å, 4 Mg at 3.04–3.45 Å
Si ×1 at 0.7150 0.3238 0.9504; neighbours 3 Si at 2.38–2.48 Å, 4 Mg at 2.73–2.98 Å
Si ×1 at 0.8367 0.7437 0.9872; neighbours 4 Si at 2.40–2.49 Å, 4 Mg at 2.85–3.07 Å
Si ×1 at 0.3702 0.5789 0.0311; neighbours 4 Si at 2.39–2.49 Å, 2 Mg at 2.86–3.01 Å
Si ×1 at 0.4024 0.3733 0.1819; neighbours 3 Si at 2.36–2.39 Å, 2 Mg at 2.76–2.80 Å
Si ×1 at 0.1857 0.7436 0.5615; neighbours 2 Si at 2.39–2.42 Å, 6 Mg at 2.66–2.87 Å
Si ×1 at 0.2844 0.0198 0.4451; neighbours 2 Si at 2.36–2.42 Å, 6 Mg at 2.67–2.91 Å
Si ×1 at 0.2524 0.0641 0.1497; neighbours 4 Si at 2.33–2.44 Å, 1 Mg at 3.13 Å
Si ×1 at 0.7393 0.8236 0.8095; neighbours 4 Si at 2.45–2.50 Å, 3 Mg at 2.80–2.99 Å
Si ×1 at 0.2150 0.2247 0.7001; neighbours 3 Si at 2.47–2.51 Å, 5 Mg at 2.71–2.99 Å
>>>
The O&M Inventory and (M)Inventory are tools that O&Ms can use to assist in organizing instruction. They are not intended to replace the training and judgment of Certified Orientation & Mobility Specialists. O&Ms will cover topics not found in the Inventory and (M)Inventory and may not cover some topics in the Inventory and (M)Inventory.
As an added bonus, the Inventory – and (M)Inventory – has also proven useful in quickly dispatching other paperwork, such as PLEPs (Present Levels of Educational Performance), IEP goals and progress notes in very short amounts of time. Here are examples of a PLEP and progress note (front page of Inventory truncated due to ‘portrait’ layout of this document) using the Inventory:
Present Levels of Educational Performance and Progress Report Sample (PDF Version)
Present Levels of Educational Performance and Progress Report Sample (Word Document Version)
The above PLEP and progress note were both quick to do and highly informative to a parent who has been given an explanation as to what the Inventory is and how it works. It allows the parent to identify areas where progress is made and ask questions about areas where little or no progress has been made. Even without the accompanying note it’s possible to view the chart and see that much of the progress in the past quarter came in the domains of Rural Travel and Atypical O&M skills. The importance of explaining what the Inventory is to the parents can’t be overstated. In the example above, a parent might wonder why the student scores in the 40s or below in the domains of Indoor O&M, Self Protection, Guided Travel and Cane Skills. An explanation that the student hasn’t worked on the skills in those domains (presumably due to a plan to include them later) goes a long way in assuring a parent that those scores are not an indication of poor performance on the part of the student.
The 15 domains used in the NMSBVI O&M Inventory were drawn, with some modification, from Hill & Ponder. TAPS was not used as a reference but, as the industry standard for so long, it clearly had an influence on the Inventory. Basic concepts were also drawn from other tools, such as Finding Wheels, via years of experience/exposure to them. Other O&Ms have contributed to the Inventory over the years via suggestions to add or remove skills or areas. Because the Inventory is a computer based tool it can and has changed due to user input. Feedback is highly encouraged at Ron Later